20 Captain Francia Kapploman, an "ever victorious" Joyhawker basketcer of 136, big, fine, end handsome, dropped in the office to say hollo. "Xap" has boen recruiting WACS in Chicago from October 1943, to May 1945. His next assignzent was but for tw months in physical training vork at Chanute Field, Rantoul, Illinois. On the loth of suguss "Kab" left for Motnor Field, California of the Air Tronsport Command, He planned on sccing his Urother Lester, and wanted to check up to see -whether Lester could shoct a “hook shot" or throw a man out from "desn short" posi- tion. Captain Fransis says it is pleasing to know the wherenbout of the ex+Jayhowkeer$’ and of the great part they are playing in this big fuss. Ensign R. L. (Bob "Ab6é Lincoln") Turner, USNR, 10th Nav. Constr. Brigade, c/o Fleet Post Office, San Francisco, California, o star guard on our varsity basket= ball teum of 1944, writes at sea, "Sorry to have taken so long between lotters, but circumstances were ngainst me. I raccived the March Jayhawk Rebound in lnawaii, but since I haven't received any mail for three months, I'm behind on the news." "Haven't met iany Jayhawkers, even though I have been all over this oceans Have one traveling with me now named Judge Sloon. He wos hend Sachem a year agoe" Then in a letter dated July 19, Bob writes, “Lt. Ilenry Northberg is also in this outfit. He is from Kansas City and graduated from K.U. a few years back. The Mechanical Engineoring Dept. can well be proud of this man's He really knows his stuff," , "Ensign Judge Sloan (K.U. 145) who was the big shot of. the V-12 unit last year is in tho Engincering Dopt. of the 10th Naval Construction Brignde. He is another very brilliant boy." a "Got into a pretty fair bell game the other day. I beste out that laying around on a ship doesn't holp your physical condition any, Hits you in the legs pretty badly." You asked about Ilr. Quigley. cooching at St. Benedicts.. That was not Ernie Quigley, our Athletic Director, it was his brother, Larry. Keep your knees bent, Abe, a fighting onimal always crouches before he springs. Bob, wo would like mighty well to see you come back to the University and graduate. You havo what it takes, mister. : On July 12, 1945, I received in the mail, a hee Bag with a blue shoot, (an artist's conception) with a cherub faco and head saying, “It's a boyi" Lt. | and Urs. John R. Klino announce the arrival of Robert John on July 3, 1945, weight 8 pounds, 8g ounces. Tho announcement cane from Mrs. John R. Kline, 3022 Philip St., New Orleans. 19, La. . Congratulations to the Kline family, the grandparents and all. duly 3, 1945 is Bob Jllon's birthday, so John you should expect something from Bob Jllen, ealuientt ac this wonderful occasion. We shall always remombor Johnny Kline for the grent genes he played at guard for tho Konsas 'varsity basketball team. He belonged to tho gang that beat Southern California for the Westorn. N.Cselse chane pionship’ in tie Coie Be oe e& eF£ 2& & @& iio ea with thanks the "Telfair Tales" from Commander L.0O. Armel, U.S.NoRe, USS. Tolfair (P4210), Floet Post Office, San Francisco, California. Lyle, you put out a very intoresting brochure. I would be ticklod to death to: quote from your spine tingling recitation, but I notice on the bottora of the "Tales" thie admonition. "NOT FOR PUBLICATION." FLiSH-- We aro delighted to announce that we just recoived word that Commander L. 0. srmoel has been promoted to tho rank of : Captain. Congratulations, Lyle!

Copy the lines below from the one with "water (O):" on.

/*
**Reaction energies, calculated (gas phase, 298.15 K, from a machine-learned potential, ±3 kJ/mol)**

reaction: ΔH (kJ/mol); ΔG (kJ/mol); log10 K
- O=C(O)C1CCC(O)(Cl)CNC1 = O=C(O)C1CC=C(Cl)CNC1 + water (O): 61; 10; -1.7
- O=C(O)C1CCC(O)(Cl)CNC1 + chlorine (ClCl) = O=C(O)C1CCC(O)(Cl)C(Cl)NC1 + hydrogen chloride (Cl): -137; -133; 23.4
- O=C(O)C1CCC(O)(Cl)CNC1 + methane (C) = CC1CCC(O)(Cl)CNC1 + formic acid (O=CO): 34; 26; -4.6
- O=C(O)C1CCC(O)(Cl)CNC1 = OC1(Cl)CCCCNC1 + carbon dioxide (O=C=O): -24; -69; 12.0
- O=C(O)C1CCC(O)(Cl)CNC1 = O=C(O)C1CC=C(O)CNC1 + hydrogen chloride (Cl): 67; 19; -3.3
- O=C(O)C1CCC(O)(Cl)CNC1 = O=C(O)C1CCC(O)=CNC1 + hydrogen chloride (Cl): 59; 12; -2.0
- O=C(O)C1CCC(O)(Cl)CNC1 + water (O) = O=C(O)C1CCC(O)(O)CNC1 + hydrogen chloride (Cl): -3; -1; 0.3
- O=C(O)C1CCC(O)(Cl)CNC1 + chlorine (ClCl) = O=C(O)C1CNCC(O)(Cl)CC1Cl + hydrogen chloride (Cl): -119; -117; 20.5
*/

- O=C(O)C1CCC(O)(Cl)CNC1 = O=C(O)C1CC=C(Cl)CNC1 + water (O): 61; 10; -1.7
- O=C(O)C1CCC(O)(Cl)CNC1 + chlorine (ClCl) = O=C(O)C1CCC(O)(Cl)C(Cl)NC1 + hydrogen chloride (Cl): -137; -133; 23.4
- O=C(O)C1CCC(O)(Cl)CNC1 + methane (C) = CC1CCC(O)(Cl)CNC1 + formic acid (O=CO): 34; 26; -4.6
- O=C(O)C1CCC(O)(Cl)CNC1 = OC1(Cl)CCCCNC1 + carbon dioxide (O=C=O): -24; -69; 12.0
- O=C(O)C1CCC(O)(Cl)CNC1 = O=C(O)C1CC=C(O)CNC1 + hydrogen chloride (Cl): 67; 19; -3.3
- O=C(O)C1CCC(O)(Cl)CNC1 = O=C(O)C1CCC(O)=CNC1 + hydrogen chloride (Cl): 59; 12; -2.0
- O=C(O)C1CCC(O)(Cl)CNC1 + water (O) = O=C(O)C1CCC(O)(O)CNC1 + hydrogen chloride (Cl): -3; -1; 0.3
- O=C(O)C1CCC(O)(Cl)CNC1 + chlorine (ClCl) = O=C(O)C1CNCC(O)(Cl)CC1Cl + hydrogen chloride (Cl): -119; -117; 20.5